Copy the lines further on from the one with "1.96–2.15" on.

~~~
## Crystal structures (computed, machine-learned potential, ±4 kJ/mol per atom)

### CO2
Space group Cc (No. 9), 48 atoms in the conventional cell
Cell: a = 10.363 Å, b = 7.809 Å, c = 8.131 Å, β = 120.78 °
C ×4 at 0.2217 0.1036 0.1661; neighbours 3 O at 1.18–1.36 Å
C ×4 at 0.1045 0.6453 0.9015; neighbours 3 O at 1.18–1.38 Å
C ×4 at 0.6611 0.8540 0.9718; neighbours 3 O at 1.18–1.37 Å
C ×4 at 0.0325 0.8952 0.9834; neighbours 3 O at 1.18–1.36 Å
O ×4 at 0.2497 0.2677 0.1391; neighbours 2 C at 1.36 Å
O ×4 at 0.6466 0.2961 0.0053; neighbours 2 C at 1.35–1.38 Å
O ×4 at 0.6793 0.0207 0.0306; neighbours 2 C at 1.35–1.37 Å
O ×4 at 0.0776 0.0598 0.0362; neighbours 2 C at 1.36 Å
O ×4 at 0.3094 0.0226 0.2994; neighbours 1 C at 1.18 Å
O ×4 at 0.0261 0.6375 0.7339; neighbours 1 C at 1.18 Å
O ×4 at 0.5900 0.7983 0.8159; neighbours 1 C at 1.18 Å
O ×4 at 0.9058 0.8545 0.9196; neighbours 1 C at 1.18 Å
Volume 35.3 Å³ per formula unit, formation energy -338 kJ/mol

### CuTh2P3O12
Space group C2/c (No. 15), 72 atoms in the conventional cell
Cell: a = 21.796 Å, b = 6.722 Å, c = 7.033 Å, β = 107.53 °
Th ×8 at 0.3602 0.3538 0.3442; neighbours 9 O at 2.27–3.28 Å
Cu ×4 at 0.5000 0.0000 0.0000; neighbours 2 O at 1.84 Å
P ×4 at 0.5000 0.3588 0.7500; neighbours 4 O at 1.51–1.55 Å
P ×8 at 0.1807 0.3176 0.1937; neighbours 4 O at 1.51–1.56 Å
O ×8 at 0.4482 0.4860 0.7915; neighbours 1 P at 1.51 Å, 2 Th at 2.32–3.28 Å
O ×8 at 0.4638 0.2234 0.5736; neighbours 1 P at 1.55 Å, 1 Cu at 1.84 Å, 1 Th at 2.51 Å
O ×8 at 0.1713 0.1852 0.3618; neighbours 1 P at 1.54 Å, 2 Th at 2.38–2.63 Å
O ×8 at 0.1441 0.4878 0.6786; neighbours 1 P at 1.52 Å, 1 Th at 2.30 Å
O ×8 at 0.1516 0.8150 0.5063; neighbours 1 P at 1.56 Å, 2 Th at 2.41–2.51 Å
O ×8 at 0.2512 0.6451 0.7197; neighbours 1 P at 1.51 Å, 1 Th at 2.27 Å
Volume 245.6 Å³ per formula unit, formation energy -5281 kJ/mol

### Er6I7
Space group C2/m (No. 12), 26 atoms in the conventional cell
Cell: a = 21.613 Å, b = 3.948 Å, c = 12.082 Å, β = 123.33 °
Er ×4 at 0.3707 0.5000 0.4477; neighbours 4 I at 2.96–3.19 Å
Er ×4 at 0.6843 0.0000 0.3753; neighbours 3 I at 3.16–3.21 Å
Er ×4 at 0.2361 0.0000 0.1938; neighbours 5 I at 3.01–3.68 Å
I ×4 at 0.8893 0.5000 0.9386; neighbours 3 Er at 3.01–3.21 Å
I ×4 at 0.3336 0.5000 0.1605; neighbours 4 Er at 3.07–3.68 Å
I ×4 at 0.4521 0.5000 0.7400; neighbours 3 Er at 2.96–3.16 Å
I ×2 at 0.5000 0.0000 0.5000; neighbours 4 Er at 3.19 Å
Volume 430.7 Å³ per formula unit, formation energy -1358 kJ/mol

-----

# Crystal structures of Li3BN2 (calculated, ±4 kJ/mol)

A) P4_2/mnm, 55.3 Å³ per formula unit, relative energy 1.0 kJ/mol
   Li: 4 N at 2.10 Å
   Li: 2 N at 1.93 Å
   B: 2 N at 1.34 Å
   N: 1 B at 1.34 Å, 5 Li at 1.93–2.10 Å
B) I4_1/amd, 55.1 Å³ per formula unit, relative energy 2.0 kJ/mol
   Li: 2 N at 1.96 Å
   Li: 4 N at 2.07–2.15 Å
   B: 2 N at 1.34 Å
   N: 1 B at 1.34 Å, 5 Li at 1.96–2.15 Å
C) P2_1/c, 55.4 Å³ per formula unit, relative energy 0.0 kJ/mol
   Li: 4 N at 1.96–2.43 Å
   Li: 4 N at 2.00–2.48 Å
   Li: 4 N at 2.07–2.17 Å
   B: 2 N at 1.33 Å
   N: 1 B at 1.34 Å, 6 Li at 2.00–2.43 Å
   N: 1 B at 1.33 Å, 6 Li at 1.96–2.48 Å

# Crystal structures of Li3BeCPO7 (±2 kcal/mol)

A) P-1, 128.4 Å³ per formula unit, relative energy 0.0 kcal/mol
   Li: 3 to 5 O at 1.89–2.24 Å
   Be: 4 O at 1.60–1.65 Å
   P: 4 O at 1.51–1.55 Å
   C: 3 O at 1.26–1.31 Å
   O: 0 to 1 C at 1.26–1.31 Å, 0 to 3 Li at 1.89–2.24 Å, 0 to 1 Be at 1.60–1.65 Å, 0 to 1 P at 1.51–1.55 Å
~~~

   N: 1 B at 1.34 Å, 5 Li at 1.96–2.15 Å
C) P2_1/c, 55.4 Å³ per formula unit, relative energy 0.0 kJ/mol
   Li: 4 N at 1.96–2.43 Å
   Li: 4 N at 2.00–2.48 Å
   Li: 4 N at 2.07–2.17 Å
   B: 2 N at 1.33 Å
   N: 1 B at 1.34 Å, 6 Li at 2.00–2.43 Å
   N: 1 B at 1.33 Å, 6 Li at 1.96–2.48 Å

# Crystal structures of Li3BeCPO7 (±2 kcal/mol)

A) P-1, 128.4 Å³ per formula unit, relative energy 0.0 kcal/mol
   Li: 3 to 5 O at 1.89–2.24 Å
   Be: 4 O at 1.60–1.65 Å
   P: 4 O at 1.51–1.55 Å
   C: 3 O at 1.26–1.31 Å
   O: 0 to 1 C at 1.26–1.31 Å, 0 to 3 Li at 1.89–2.24 Å, 0 to 1 Be at 1.60–1.65 Å, 0 to 1 P at 1.51–1.55 Å